**Input**
**Computed geometry and vibrations (gas phase, Å, at the energy minimum)**

CC(=O)NCNC(=O)OCc1ccccc1, C11H14N2O3:

Vibrational wavenumbers, cm⁻¹: 18, 21, 24, 33, 47, 68, 96, 136, 166, 179, 249, 302, 333, 365, 407, 411, 458, 470, 503, 540, 570, 615, 622, 629, 685, 710, 716, 771, 800, 838, 852, 862, 927, 943, 992, 1003, 1005, 1009, 1019, 1022, 1051, 1061, 1094, 1109, 1139, 1174, 1178, 1200, 1245, 1266, 1276, 1291, 1340, 1357, 1368, 1404, 1407, 1431, 1470, 1481, 1491, 1493, 1497, 1534, 1538, 1548, 1635, 1656, 1745, 1773, 3060, 3089, 3115, 3144, 3150, 3152, 3173, 3175, 3183, 3193, 3201, 3209, 3638, 3650
Zero-point energy: 644.8 kJ/mol
Entropy at 298.15 K (vibrations below 60 cm^-1 counted as 60): 535.6 J/(mol K)
Rotational constants (GHz): 1.617, 0.201, 0.197

30
C11H14N2O3
H 1.552 0.225 -2.425
C 2.641 -3.349 0.130
H 5.436 -1.500 -0.374
C 1.105 -0.357 -1.624
C -4.463 2.818 -0.262
H -1.769 1.814 2.635
H 2.321 -4.287 0.560
C -3.277 2.638 0.649
C 4.392 -1.781 -0.394
O 0.664 0.633 -0.671
O -0.979 -0.782 0.004
H -0.230 2.117 0.908
C -1.828 1.096 1.824
H 0.657 -2.767 -0.469
H -4.109 3.175 -1.226
H 0.238 -0.897 -1.996
H -5.108 3.585 0.160
H -5.033 1.903 -0.402
C 2.108 -1.290 -1.013
H 4.710 -3.648 0.616
H -1.902 0.090 2.223
N -0.610 1.199 1.061
H 3.772 0.003 -1.415
H -3.466 0.597 0.588
C 3.457 -0.937 -0.979
N -3.026 1.365 1.064
O -2.580 3.573 1.007
C 1.705 -2.502 -0.455
C -0.361 0.257 0.115
C 3.984 -2.989 0.162

c1cc2[nH]c(OC[C@]34CCCC[C@@]35CCCC[C@@H]5CS4)nc2nn1, C18H24N4OS:

Vibrational wavenumbers, cm⁻¹: 24, 36, 45, 93, 113, 136, 142, 153, 212, 233, 245, 246, 286, 304, 320, 326, 346, 351, 382, 393, 396, 424, 442, 462, 477, 489, 508, 522, 537, 573, 578, 604, 634, 642, 650, 666, 706, 718, 735, 740, 800, 804, 822, 831, 838, 842, 849, 864, 874, 917, 925, 928, 942, 958, 959, 973, 982, 998, 1013, 1028, 1042, 1050, 1076, 1080, 1088, 1097, 1099, 1109, 1128, 1140, 1157, 1170, 1176, 1205, 1214, 1224, 1233, 1235, 1246, 1257, 1271, 1277, 1283, 1294, 1297, 1332, 1341, 1352, 1356, 1361, 1370, 1373, 1375, 1379, 1384, 1398, 1404, 1437, 1443, 1470, 1481, 1490, 1495, 1497, 1502, 1507, 1514, 1520, 1534, 1543, 1553, 1581, 1635, 1691, 3004, 3027, 3040, 3043, 3045, 3048, 3053, 3063, 3069, 3071, 3076, 3079, 3082, 3090, 3095, 3101, 3113, 3116, 3128, 3136, 3186, 3193, 3211, 3676
Zero-point energy: 1079.9 kJ/mol
Entropy at 298.15 K (vibrations below 60 cm^-1 counted as 60): 582.6 J/(mol K)
Rotational constants (GHz): 0.529, 0.130, 0.116

48
C18H24N4OS
H -2.933 -0.368 0.949
C 0.542 3.140 -3.768
H 2.236 -3.333 0.394
H 0.753 -1.131 3.098
C 0.520 -2.007 0.258
H 1.321 -4.312 2.605
H -1.712 2.064 2.279
H -1.331 3.422 -2.754
C 0.592 3.660 -5.035
N 1.419 1.987 -1.979
H -0.270 -2.813 3.503
H -0.211 4.210 -5.503
C -0.855 0.295 3.193
C 1.800 3.412 -5.693
C 0.210 2.393 -1.734
C -2.242 0.473 0.936
C -1.963 1.007 2.364
C 0.711 -3.809 1.853
H -0.414 1.027 3.872
H 1.070 0.262 2.125
O -0.501 2.233 -0.632
C 0.018 1.272 0.311
N -0.377 3.109 -2.747
H -2.890 0.977 2.937
H 0.032 1.799 1.257
C 1.549 -2.794 1.048
H 0.396 -4.579 1.144
S -0.896 -0.590 -1.383
C 1.663 2.437 -3.268
H -0.180 -2.777 -0.078
C -0.343 -1.126 1.203
N 2.838 2.743 -5.184
C -1.344 -2.167 1.754
H -2.705 1.264 0.345
H -1.887 -2.615 0.920
H 1.037 1.027 0.033
H 0.999 -1.987 -1.861
H 2.152 -2.152 1.692
H 1.956 3.773 -6.699
H -1.329 -0.446 3.835
C 0.770 -1.286 -1.060
C -0.917 0.037 0.334
H -2.091 -1.745 2.424
C 0.279 -0.425 2.420
N 2.779 2.241 -3.947
H 1.519 -0.497 -1.067
C -0.550 -3.237 2.537
H -1.219 -4.068 2.768

**To do**
Copy the lines further up exactly.

**Result**
**Computed geometry and vibrations (gas phase, Å, at the energy minimum)**

CC(=O)NCNC(=O)OCc1ccccc1, C11H14N2O3:

Vibrational wavenumbers, cm⁻¹: 18, 21, 24, 33, 47, 68, 96, 136, 166, 179, 249, 302, 333, 365, 407, 411, 458, 470, 503, 540, 570, 615, 622, 629, 685, 710, 716, 771, 800, 838, 852, 862, 927, 943, 992, 1003, 1005, 1009, 1019, 1022, 1051, 1061, 1094, 1109, 1139, 1174, 1178, 1200, 1245, 1266, 1276, 1291, 1340, 1357, 1368, 1404, 1407, 1431, 1470, 1481, 1491, 1493, 1497, 1534, 1538, 1548, 1635, 1656, 1745, 1773, 3060, 3089, 3115, 3144, 3150, 3152, 3173, 3175, 3183, 3193, 3201, 3209, 3638, 3650
Zero-point energy: 644.8 kJ/mol
Entropy at 298.15 K (vibrations below 60 cm^-1 counted as 60): 535.6 J/(mol K)
Rotational constants (GHz): 1.617, 0.201, 0.197

30
C11H14N2O3
H 1.552 0.225 -2.425
C 2.641 -3.349 0.130
H 5.436 -1.500 -0.374
C 1.105 -0.357 -1.624
C -4.463 2.818 -0.262
H -1.769 1.814 2.635
H 2.321 -4.287 0.560
C -3.277 2.638 0.649
C 4.392 -1.781 -0.394
O 0.664 0.633 -0.671
O -0.979 -0.782 0.004
H -0.230 2.117 0.908
C -1.828 1.096 1.824
H 0.657 -2.767 -0.469
H -4.109 3.175 -1.226
H 0.238 -0.897 -1.996
H -5.108 3.585 0.160
H -5.033 1.903 -0.402
C 2.108 -1.290 -1.013
H 4.710 -3.648 0.616
H -1.902 0.090 2.223
N -0.610 1.199 1.061
H 3.772 0.003 -1.415
H -3.466 0.597 0.588
C 3.457 -0.937 -0.979
N -3.026 1.365 1.064
O -2.580 3.573 1.007
C 1.705 -2.502 -0.455
C -0.361 0.257 0.115
C 3.984 -2.989 0.162

c1cc2[nH]c(OC[C@]34CCCC[C@@]35CCCC[C@@H]5CS4)nc2nn1, C18H24N4OS:

Vibrational wavenumbers, cm⁻¹: 24, 36, 45, 93, 113, 136, 142, 153, 212, 233, 245, 246, 286, 304, 320, 326, 346, 351, 382, 393, 396, 424, 442, 462, 477, 489, 508, 522, 537, 573, 578, 604, 634, 642, 650, 666, 706, 718, 735, 740, 800, 804, 822, 831, 838, 842, 849, 864, 874, 917, 925, 928, 942, 958, 959, 973, 982, 998, 1013, 1028, 1042, 1050, 1076, 1080, 1088, 1097, 1099, 1109, 1128, 1140, 1157, 1170, 1176, 1205, 1214, 1224, 1233, 1235, 1246, 1257, 1271, 1277, 1283, 1294, 1297, 1332, 1341, 1352, 1356, 1361, 1370, 1373, 1375, 1379, 1384, 1398, 1404, 1437, 1443, 1470, 1481, 1490, 1495, 1497, 1502, 1507, 1514, 1520, 1534, 1543, 1553, 1581, 1635, 1691, 3004, 3027, 3040, 3043, 3045, 3048, 3053, 3063, 3069, 3071, 3076, 3079, 3082, 3090, 3095, 3101, 3113, 3116, 3128, 3136, 3186, 3193, 3211, 3676
Zero-point energy: 1079.9 kJ/mol
Entropy at 298.15 K (vibrations below 60 cm^-1 counted as 60): 582.6 J/(mol K)
Rotational constants (GHz): 0.529, 0.130, 0.116

48
C18H24N4OS
H -2.933 -0.368 0.949
C 0.542 3.140 -3.768
H 2.236 -3.333 0.394
H 0.753 -1.131 3.098
C 0.520 -2.007 0.258
H 1.321 -4.312 2.605
H -1.712 2.064 2.279
H -1.331 3.422 -2.754
C 0.592 3.660 -5.035
N 1.419 1.987 -1.979
H -0.270 -2.813 3.503
H -0.211 4.210 -5.503
C -0.855 0.295 3.193
C 1.800 3.412 -5.693
C 0.210 2.393 -1.734
C -2.242 0.473 0.936
C -1.963 1.007 2.364
C 0.711 -3.809 1.853
H -0.414 1.027 3.872
H 1.070 0.262 2.125
O -0.501 2.233 -0.632
C 0.018 1.272 0.311
N -0.377 3.109 -2.747
H -2.890 0.977 2.937
H 0.032 1.799 1.257
C 1.549 -2.794 1.048
H 0.396 -4.579 1.144
S -0.896 -0.590 -1.383
C 1.663 2.437 -3.268
H -0.180 -2.777 -0.078
C -0.343 -1.126 1.203
N 2.838 2.743 -5.184
C -1.344 -2.167 1.754
H -2.705 1.264 0.345
H -1.887 -2.615 0.920
H 1.037 1.027 0.033
H 0.999 -1.987 -1.861
H 2.152 -2.152 1.692
H 1.956 3.773 -6.699
H -1.329 -0.446 3.835
C 0.770 -1.286 -1.060
C -0.917 0.037 0.334
H -2.091 -1.745 2.424
C 0.279 -0.425 2.420
N 2.779 2.241 -3.947
H 1.519 -0.497 -1.067
C -0.550 -3.237 2.537
H -1.219 -4.068 2.768

Laos & Vietnam Village of Stag Beetle RushAugust 2000
“A business” triggered by Japan

—in Xieng Khouang Province
Our vehicle–a high-slung military truck just managed to go on the red-clay road, which was very sticky because of rainy season. The truck passed through the jungle, making ruts 50cm deep in the road and scraping its body against trees on the both side of the road. After driving about 40km toward the Vietnam border from Phon Savanh, the provincial capital, we arrived at Nasan Village that is bustling because of a rush for stag beetles.
A local farmer, Shidar was climbing a big oak tree called “Sir” easily with a cigarette in his mouth. “I found a she!” he shouted, when he went up to a height of about 6m. Then he stuck a knife in the bark humming a tune. He widened a hole where the stag beetle was sleeping, and put the cigarette into the hole to smoke the stag beetle out. He did not have a cigarette in his mouth for nothing. Smoking a stag beetle out of its nest is his way of capture. It took only five minutes for him to catch the jet-black beetle. He threw it to his partner and said, “There is a he, but it’s too small. Nobody wants to buy a beetle below 6cm long. So I won’t take it.” Near the tree there were two trees cut down by the roots. “There are only five men including me who can climb up a tree to catch stag beetles. The others cut down trees to catch them,” he said with a wry smile.
Dorcus grandis? stag-beetle fanciers slaver after
More than a thousand of stag beetles captured in this village were brought to Japan last year alone. The import of stag beetles has been banned on the grounds that foreign stag beetles will harm the crops and disturb the ecosystem. But the Plant Protection Law was amended in November 1999, and the import of 44 species of beetles was permitted.
Above all, Dorcus grandis, the biggest species, is slavered after by stag-beetle fanciers. Before the removal of the ban on importing Dorcus grandis, it had been traded secretly at a high price. Here Xieng Khouang Province is its habitat.
Thirty times as much as the income from farming

Coo Village, where Shidar lives, is about 5km distant from this wood and the nearest to there. In this village more than 80 percent of the 55 farming families are intent on catching stag beetles, and no wonder. Their income from farming is about 700 yen a month, while this side job brings them more than 30 times as much. The stag beetle, however, is not regarded as a special insect in Laos. They are roughly called “tree bug” or “pliers bug”. But in Nasan Village, where buyers visit, they are precisely classified and numbered. For example, Dorcus grandis is in the first class, Lao Dorcus curvidens is in the second class, and Dorcus antaeus is in the third class. Obviously beetles in the first class are valued and bigger ones are sold at a higher price.
Shidar was wearing a worn-out T-shirt, but I saw something glittering around his neck. It was a gold necklace. He bought it for 18,000 yen that he got by selling a stag beetle last year. The stag beetle he caught was in the first class and it was as big as 8.5cm. If he catches 40 stag beetles of the second or third class in a day, they will not bring him more than 2,000 yen in all. But he said with a twinkle in his eyes, “It’s very profitable. I’m saving money to buy a motorbike.” He walks to the wood and back for four hours to catch stag beetles. He said he wanted to use the motorbike to go there.
Piles of dollar bills

I saw a man in a purple sleeveless shirt drinking liquor in broad daylight in a restaurant at the entrance of the village. This red-faced man is the assistant chief of the village Bun Pen. And he is “the boss.” He sells stag beetles captured by the farmers including Shidar to Japanese buyers. According to him three Japanese buyers already came this year. At the inner part of the restaurant, which his wife ran, there were stag beetles in a plastic case labeled “Sample.” Beside it there was a box stuffed with wads of bills.
“Dorcus grandis is now sold out. This one is cheep because it’s in the third class. It is 2,500 yen,” he said and picked up a 7.5cm Dorcus antaeus. Taking Shidar’s story into consideration, Bun Pen must earn a lot. He didn’t tell me how much he earns a year, but he said, “A Japanese bought a thousand of stag beetles at once, showing off his money. We had piles of dollar bills.” It seemed he couldn’t stop chuckling.
When he drank up liquor in a plastic bottle of cola, he took a new bottle of liquor out of cupboard delightedly. “This is special liquor that I don’t serve to a customer,” he said, holding a bottle cautiously. The bottle is filled with more than 50 black beetles. He said it was stag-beetle liquor. “There are some defective beetles like legless. They are not salable, so I put them alive into liquor.” He took a sip of the liquor with relish and offered me a sip. He said it was good for AIDS and also made a man vigorous.
The number of stag-beetle traders has increased underground

Stag-beetle brokers like Bun Pen call Dorcus grandis “Black Buffalo’” in secret language. I visited a broker, Way Saopen, in Phon Savanh City to see a Buffalo, which I couldn’t see at Bun Pen’s place. Way Saopen deals in more than 100 stag beetles a year and earns a yearly income of a little less than 200, 000. There was a 6.5cm-long Dorcus grandis priced at over 7,000 yen. He said that the biggest Dorcus grandis he had ever dealt in was 8.5cm long same size as Shidar caught, and that it was sold for 30,000 yen.
It seemed that the whole city were on the watch for an opportunity to go into the stag-beetle business. A middle-aged woman who ran a travel agency bought three stag beetles one week ago. She said, “Tourists may want them as a souvenir.” When I asked her name, she refused to give me her name, saying that she didn’t want people to think that selling stag beetles was her main business. But the true reason for her refusal was that dealing in stag beetles was presently prohibited in Laos. Three years ago Japanese buyers went about purchasing stag beetles by the thousand at Coo Village, and the farmers were busily engaged in catching stag beetles. But most of them didn’t know what kind of trees “tree bugs” liked, let alone its ecology. They cut down the trees in the woods one after another. Worrying about the loss of forest resources, the authorities decided to apply the forest law. They confiscated stag beetles together with the vehicles and forbade the buyers re-entry into the country.
A gap between the habitat and the importing country
I thought if the government notified people widely how to capture stag beetles and impose an export tax instead of forbidding capture itself, a new industry would arise in Laos, one of the poorest countries. I asked the Xieng Khouang office of the Ministry of Agriculture and Forestry about the feasibility. However, the assistant chief of the office Kanpon Udomsuek answered me curtly, “If a trader applies under the condition that they should not cut down a tree, we will consider it. But so far, no one has filed an application.”
Now the ban was removed, but you need a scientific warrant issued by the exporting country to bring a stag beetle into Japan. However, I‘m told the Lao government has not issued a warrant and it will not either from now on.
Then, all Dorcus grandis that are on sale in Japan should be smuggled. Consequently Japanese dealers price Dorcus grandis the highest. I made inquiries at a store specialized in stag beetles. They said that the market price of a Dorcus grandis under 7cm long is about 50,000 yen and that of a Dorcus grandis over 8cm long is more than 100,000 yen. The price of a Dorcus grandis over 8.5cm long is 150,000 yen at least.
One year has passed since the Plant Protection Law came into force. The impoverished villages in Southeast Asia, where not a tourist had come, have changed completely by the advent of Japanese buyers. There was some expectation that the amendment of the Plant Protection Law would make the stag-beetle business honest and an insect industry would arise in the countries with tropical rain forests such as Laos. But the materialization of the expectation looks bleak. The circumstances of the stag beetle’s habitat should be taken into consideration once more.